Intel Computer Systems Cluster (the "fish machines")

You will be doing your 15-213 lab assignments on a cluster of Nocona Xeon servers, donated by Intel, called the "fish machines". Intel engineers traditionally use the names of North American rivers as internal names for their processor projects. So it seems fitting that we, as denizens of the Intel cluster, name our machines after fish of North America. The fish machines run Linux, are rack-mounted in the Wean Hall 3rd floor machine room, and are administered by the CS facilities group. They reboot every day at 7am.

Here is the current fish machine status.

Fish machines available to students:

Fish machines available to teaching staff only:
bluefish.ics.cs bonito.ics.cs cobia.ics.cs (Autolab server)

Quick Start Login

Suppose your user name is bovik. Login to an Andrew Linux or Unix machine and go to your Andrew home directory. The uppercase 'ANDREW.CMU.EDU' is significant. The string "-l" is dash el, not dash one. Your top level Andrew home directory needs to be at least world listable: "system:anyuser l".

Getting Help

Information about the CS computing environment is at
If you are having trouble logging in, please send mail to your instructor (

Frequently Asked Questions

Q: How do I get an account?
A: Accounts will be created for you automatically.

Q: Are the accounts ready yet?
A: Yes (as of Mon, Aug 29, 2005).

Here are the students who have accounts.
If you're not on the list, please request an account from Prof. O'Hallaron (

Q: What do I need to do before logging in for the very first time?
A: From your Andrew home directory on an Andrew Unix machine (e.g., or, run the following one-time checkin script:

    unix> /afs/cs/academic/class/15213-f05/bin/checkin
Your top level Andrew home directory needs to be at least world listable: "system:anyuser l".

Q: What does the checkin script do?
A: The checkin script activates your account so that you can login to the fish machines using your Andrew password. It creates a hidden directory called ~/.15213 with login credentials for the fish machines. If you don't have one already, it also creates a protected directory ~/213hw where you can safely do your assignments without other students being able to see them. You only need to run the checkin script once, before your very first login to the fish machines. However, you can safely run the checkin script as often as you like.

Q: How do I login to one of these machines once I have run the checkin script?
A: If your Andrew login is bovik and you want to login to the fish machine called, then type the following while logged in to an Andrew Unix machine:

    unix> ssh -x -l bovik@ANDREW.CMU.EDU
    [type your Andrew password to the prompt]
Note: The uppercase 'ANDREW.CMU.EDU' is significant.
Note: "-l" is "dash el".
Note: The "-x" option disables X11 forwarding, which interacts poorly with the new 64-bit FC3 boxes. It's not always necessary, but we suggest using it just to be sure.

Q: I did everything you said but I still can't login. Now what?
A: Here are the most common reasons students can't login:

If you still can't login, please send mail to your instructor.

Technical specs

Each node on the cluster runs a 64-bit version of Fedora Core 3 (Linux kernel 2.6.11) and consists of the following hardware:

+++
Computed electron affinities of radicals (isolated molecules, 298.15 K, ±0.5 kcal/mol):

radical: anion, electron affinity (kcal/mol)
- CC1CCC(C=N[O])C1: CC1CCC(C=N[O-])C1, 34.1
- [C]#CCN=CC: [C-]#CCN=CC, 68.5
- [C]#Cc1cnc(F)nc1: [C-]#Cc1cnc(F)nc1, 86.9

* * *

## Reaction energies, calculated (isolated molecules, 298.15 K, ±0.6 kcal/mol)

reaction: ΔH (kcal/mol)
- Fc1csc(S)n1 + ClCl -> Fc1nc(S)sc1Cl + Cl: -22.5
- Fc1csc(S)n1 + O[N+](=O)[O-] -> O=[N+]([O-])c1sc(S)nc1F + O: -21.0
- CC(C)BC[SiH3] + ClCl -> CC(BC[SiH3])CCl + Cl: -29.6
- CC(C)BC[SiH3] + C -> CC + CCBC[SiH3]: 2.2
- CC(C)BC[SiH3] + ClCl -> CC(C)(Cl)BC[SiH3] + Cl: -34.6
- OCc1ccc(Br)[nH]1 + Cl -> OCc1ccc(Cl)[nH]1 + Br: 1.2
- OCc1ccc(Br)[nH]1 -> O=Cc1ccc(Br)[nH]1 + [H][H]: 11.4
- OCc1ccc(Br)[nH]1 + O[N+](=O)[O-] -> O=[N+]([O-])c1cc(Br)[nH]c1CO + O: -31.4
- OCc1ccc(Br)[nH]1 + ClCl -> OCc1[nH]c(Br)cc1Cl + Cl: -27.1
- FC(F)(F)c1nccs1 + C -> Cc1nccs1 + FC(F)F: -1.6
- FC(F)(F)c1nccs1 + O[N+](=O)[O-] -> O=[N+]([O-])c1csc(C(F)(F)F)n1 + O: -23.9
- FC(F)(F)c1nccs1 + ClCl -> FC(F)(F)c1ncc(Cl)s1 + Cl: -23.6
- FC(F)(F)c1nccs1 + ClCl -> FC(F)(F)c1nc(Cl)cs1 + Cl: -27.3

* * *

Molecules relaxed and distorted: calculated positions (bohr); atoms in the order of the SMILES, hydrogens last

# Cl[C@@H]1COO1

Relaxed:
8
positions
Cl -0.438 3.246 2.408
C 0.421 0.196 1.285
C 0.130 -0.144 -1.528
O -2.149 -1.583 -1.052
O -1.488 -1.634 1.690
H 2.181 -0.303 2.208
H -0.241 1.541 -2.633
H 1.586 -1.323 -2.378

0.0526 hartree higher:
8
positions
Cl -0.612 3.446 2.496
C 0.344 0.216 1.119
C -0.110 -0.118 -1.534
O -2.197 -1.598 -0.881
O -1.377 -1.383 1.556
H 2.140 -0.228 2.143
H -0.058 1.605 -2.730
H 1.734 -1.276 -2.402

# COC[C@@H](O)/C=C/C(=O)OC(F)(F)F

0.0562 hartree higher:
23
positions
C 6.836 4.003 -2.575
O 5.322 1.916 -3.102
C 2.925 2.111 -1.864
C 1.264 -0.239 -2.208
O 2.700 -2.279 -1.578
C -1.177 -0.093 -0.937
C -1.938 -1.824 0.718
C -4.313 -1.549 1.821
O -5.898 0.137 1.559
O -4.801 -3.385 3.544
C -7.042 -3.665 4.957
F -8.903 -3.815 3.112
F -6.882 -5.686 6.365
F -7.500 -1.466 6.267
H 8.606 3.645 -3.717
H 7.084 4.204 -0.768
H 6.087 5.769 -3.289
H 1.913 3.831 -2.496
H 3.197 2.299 0.221
H 1.153 -0.352 -4.374
H 4.499 -2.095 -2.165
H -2.403 1.463 -1.489
H -0.782 -3.291 1.294

Relaxed:
23
positions
C 6.841 3.986 -2.604
O 5.192 1.937 -3.062
C 2.878 2.213 -1.776
C 1.390 -0.190 -2.268
O 2.761 -2.313 -1.432
C -1.108 -0.098 -0.977
C -1.865 -1.777 0.743
C -4.382 -1.495 1.887
O -5.900 0.131 1.510
O -4.788 -3.477 3.560
C -7.036 -3.551 4.832
F -8.990 -3.743 3.286
F -6.972 -5.583 6.283
F -7.357 -1.544 6.290
H 8.566 3.626 -3.655
H 7.279 4.147 -0.593
H 6.006 5.761 -3.252
H 1.842 3.866 -2.470
H 3.198 2.427 0.260
H 1.059 -0.308 -4.314
H 4.453 -2.101 -2.064
H -2.369 1.431 -1.496
H -0.698 -3.347 1.314

# N#CC/C=C\c1cccc(CCl)c1

0.0155 hartree higher:
23
positions
N -2.989 4.338 5.623
C -3.205 2.233 4.777
C -3.419 -0.289 3.817
C -4.990 -0.336 1.448
C -3.954 -0.605 -0.886
C -1.292 -0.793 -1.585
C -0.442 -2.385 -3.491
C 2.109 -2.491 -4.148
C 3.853 -1.055 -2.941
C 3.073 0.687 -1.054
C 5.015 2.339 0.312
Cl 5.995 0.841 3.183
C 0.557 0.795 -0.339
H -4.429 -1.471 5.287
H -1.541 -1.101 3.630
H -6.946 -0.330 1.596
H -5.225 -0.791 -2.512
H -1.797 -3.563 -4.423
H 2.679 -3.840 -5.664
H 5.832 -1.107 -3.434
H 4.202 4.145 0.811
H 6.628 2.581 -0.891
H -0.080 2.184 0.975

Relaxed:
23
positions
N -2.970 4.324 5.525
C -3.180 2.266 4.817
C -3.434 -0.315 3.844
C -4.914 -0.391 1.414
C -3.930 -0.612 -0.904
C -1.233 -0.713 -1.576
+++

Last modified: Mon Oct 10 01:18:15 EDT 2005